# Given
____________
Crystal structures (calculated, ±0.03 eV per atom)

### Zn2Pb4Si3SO15
Space group P2_1 (No. 4), 50 atoms in the conventional cell
Cell: a = 11.274 Å, b = 5.223 Å, c = 12.541 Å, β = 108.16 °
Zn ×2 at 0.6401 0.0196 0.6128; neighbours 4 O at 1.93–1.99 Å
Zn ×2 at 0.9193 0.9911 0.3540; neighbours 4 O at 1.92–2.00 Å
Si ×2 at 0.3625 0.4403 0.8176; neighbours 4 O at 1.61–1.65 Å
Si ×2 at 0.9231 0.9806 0.6255; neighbours 4 O at 1.62–1.64 Å
Si ×2 at 0.4856 0.0188 0.3446; neighbours 4 O at 1.61–1.66 Å
Pb ×2 at 0.7322 0.6078 0.4350; neighbours 4 O at 2.27–3.07 Å
Pb ×2 at 0.4562 0.4523 0.1133; neighbours 7 O at 2.40–2.80 Å
Pb ×2 at 0.1837 0.9793 0.8729; neighbours 9 O at 2.35–3.00 Å
Pb ×2 at 0.8482 0.4970 0.7831; neighbours 7 O at 2.39–3.03 Å
S ×2 at 0.1471 0.5087 0.0314; neighbours 4 O at 1.46–1.49 Å
O ×2 at 0.7824 0.7687 0.9298; neighbours 1 S at 1.48 Å, 3 Pb at 2.61–2.82 Å
O ×2 at 0.1916 0.3686 0.3342; neighbours 1 Si at 1.64 Å, 1 Zn at 1.97 Å, 2 Pb at 2.39–3.07 Å
O ×2 at 0.9471 0.3320 0.3093; neighbours 1 Si at 1.63 Å, 1 Zn at 1.92 Å, 1 Pb at 2.43 Å
O ×2 at 0.3452 0.7377 0.8417; neighbours 1 Si at 1.61 Å, 2 Pb at 2.35–2.41 Å
O ×2 at 0.6018 0.9250 0.4519; neighbours 1 Si at 1.63 Å, 1 Zn at 1.99 Å, 1 Pb at 2.27 Å
O ×2 at 0.7643 0.2265 0.9295; neighbours 1 S at 1.49 Å, 3 Pb at 2.71–2.77 Å
O ×2 at 0.5197 0.9105 0.2335; neighbours 2 Si at 1.65 Å, 1 Pb at 2.80 Å
O ×2 at 0.1145 0.4062 0.5073; neighbours 1 Si at 1.63 Å, 1 Zn at 1.95 Å, 1 Pb at 2.27 Å
O ×2 at 0.6433 0.3816 0.6531; neighbours 1 Si at 1.63 Å, 1 Zn at 1.95 Å, 1 Pb at 2.45 Å
O ×2 at 0.2405 0.3114 0.7268; neighbours 1 Si at 1.63 Å, 1 Zn at 2.00 Å, 2 Pb at 2.39–2.74 Å
O ×2 at 0.9370 0.2863 0.6480; neighbours 1 Si at 1.62 Å, 1 Zn at 1.95 Å, 1 Pb at 2.48 Å
O ×2 at 0.0435 0.5303 0.0769; neighbours 1 S at 1.46 Å, 2 Pb at 2.83–3.03 Å
O ×2 at 0.1057 0.5150 0.9068; neighbours 1 S at 1.49 Å, 3 Pb at 2.66–3.00 Å
O ×2 at 0.4744 0.3248 0.3327; neighbours 1 Si at 1.61 Å, 1 Zn at 1.93 Å, 1 Pb at 2.78 Å
O ×2 at 0.5955 0.7643 0.0701; neighbours 1 Si at 1.62 Å, 3 Pb at 2.40–2.80 Å
Volume 350.9 Å³ per formula unit, formation energy -53.15 eV per formula unit

### PbTiS6O21
Space group P2_1/c (No. 14), 116 atoms in the conventional cell
Cell: a = 6.962 Å, b = 12.578 Å, c = 17.795 Å, β = 92.98 °
Ti ×4 at 0.7047 0.1334 0.2480; neighbours 6 O at 1.89–1.96 Å
Pb ×4 at 0.0514 0.2553 0.5125; neighbours 9 O at 2.59–2.86 Å
S ×4 at 0.7884 0.0193 0.4062; neighbours 4 O at 1.42–1.61 Å
S ×4 at 0.5543 0.2005 0.4105; neighbours 4 O at 1.41–1.62 Å
S ×4 at 0.7978 0.0018 0.1002; neighbours 4 O at 1.42–1.61 Å
S ×4 at 0.3996 0.0482 0.1214; neighbours 4 O at 1.41–1.63 Å
S ×4 at 0.0762 0.2686 0.2289; neighbours 4 O at 1.40–1.62 Å
S ×4 at 0.7461 0.3609 0.1598; neighbours 4 O at 1.41–1.62 Å
O ×4 at 0.7023 0.2638 0.4456; neighbours 1 S at 1.42 Å, 1 Pb at 2.65 Å
O ×4 at 0.7653 0.9132 0.4315; neighbours 1 S at 1.42 Å, 1 Pb at 2.64 Å
O ×4 at 0.7646 0.0248 0.3225; neighbours 1 S at 1.49 Å, 1 Ti at 1.93 Å
O ×4 at 0.3624 0.2140 0.4309; neighbours 1 S at 1.41 Å, 1 Pb at 2.72 Å
O ×4 at 0.5695 0.2002 0.3271; neighbours 1 S at 1.49 Å, 1 Ti at 1.93 Å
O ×4 at 0.5982 0.0774 0.4331; neighbours 2 S at 1.61–1.62 Å
O ×4 at 0.9517 0.0789 0.4334; neighbours 1 S at 1.43 Å, 1 Pb at 2.70 Å
O ×4 at 0.8333 0.0401 0.1789; neighbours 1 S at 1.49 Å, 1 Ti at 1.95 Å
O ×4 at 0.4748 0.0842 0.1982; neighbours 1 S at 1.51 Å, 1 Ti at 1.89 Å
O ×4 at 0.5725 0.9712 0.0962; neighbours 2 S at 1.61 Å
O ×4 at 0.8263 0.0853 0.0477; neighbours 1 S at 1.43 Å, 1 Pb at 2.64 Å
____________

# Exercise
Write out the material before this again, unchanged.

# Solution
Crystal structures (calculated, ±0.03 eV per atom)

### Zn2Pb4Si3SO15
Space group P2_1 (No. 4), 50 atoms in the conventional cell
Cell: a = 11.274 Å, b = 5.223 Å, c = 12.541 Å, β = 108.16 °
Zn ×2 at 0.6401 0.0196 0.6128; neighbours 4 O at 1.93–1.99 Å
Zn ×2 at 0.9193 0.9911 0.3540; neighbours 4 O at 1.92–2.00 Å
Si ×2 at 0.3625 0.4403 0.8176; neighbours 4 O at 1.61–1.65 Å
Si ×2 at 0.9231 0.9806 0.6255; neighbours 4 O at 1.62–1.64 Å
Si ×2 at 0.4856 0.0188 0.3446; neighbours 4 O at 1.61–1.66 Å
Pb ×2 at 0.7322 0.6078 0.4350; neighbours 4 O at 2.27–3.07 Å
Pb ×2 at 0.4562 0.4523 0.1133; neighbours 7 O at 2.40–2.80 Å
Pb ×2 at 0.1837 0.9793 0.8729; neighbours 9 O at 2.35–3.00 Å
Pb ×2 at 0.8482 0.4970 0.7831; neighbours 7 O at 2.39–3.03 Å
S ×2 at 0.1471 0.5087 0.0314; neighbours 4 O at 1.46–1.49 Å
O ×2 at 0.7824 0.7687 0.9298; neighbours 1 S at 1.48 Å, 3 Pb at 2.61–2.82 Å
O ×2 at 0.1916 0.3686 0.3342; neighbours 1 Si at 1.64 Å, 1 Zn at 1.97 Å, 2 Pb at 2.39–3.07 Å
O ×2 at 0.9471 0.3320 0.3093; neighbours 1 Si at 1.63 Å, 1 Zn at 1.92 Å, 1 Pb at 2.43 Å
O ×2 at 0.3452 0.7377 0.8417; neighbours 1 Si at 1.61 Å, 2 Pb at 2.35–2.41 Å
O ×2 at 0.6018 0.9250 0.4519; neighbours 1 Si at 1.63 Å, 1 Zn at 1.99 Å, 1 Pb at 2.27 Å
O ×2 at 0.7643 0.2265 0.9295; neighbours 1 S at 1.49 Å, 3 Pb at 2.71–2.77 Å
O ×2 at 0.5197 0.9105 0.2335; neighbours 2 Si at 1.65 Å, 1 Pb at 2.80 Å
O ×2 at 0.1145 0.4062 0.5073; neighbours 1 Si at 1.63 Å, 1 Zn at 1.95 Å, 1 Pb at 2.27 Å
O ×2 at 0.6433 0.3816 0.6531; neighbours 1 Si at 1.63 Å, 1 Zn at 1.95 Å, 1 Pb at 2.45 Å
O ×2 at 0.2405 0.3114 0.7268; neighbours 1 Si at 1.63 Å, 1 Zn at 2.00 Å, 2 Pb at 2.39–2.74 Å
O ×2 at 0.9370 0.2863 0.6480; neighbours 1 Si at 1.62 Å, 1 Zn at 1.95 Å, 1 Pb at 2.48 Å
O ×2 at 0.0435 0.5303 0.0769; neighbours 1 S at 1.46 Å, 2 Pb at 2.83–3.03 Å
O ×2 at 0.1057 0.5150 0.9068; neighbours 1 S at 1.49 Å, 3 Pb at 2.66–3.00 Å
O ×2 at 0.4744 0.3248 0.3327; neighbours 1 Si at 1.61 Å, 1 Zn at 1.93 Å, 1 Pb at 2.78 Å
O ×2 at 0.5955 0.7643 0.0701; neighbours 1 Si at 1.62 Å, 3 Pb at 2.40–2.80 Å
Volume 350.9 Å³ per formula unit, formation energy -53.15 eV per formula unit

### PbTiS6O21
Space group P2_1/c (No. 14), 116 atoms in the conventional cell
Cell: a = 6.962 Å, b = 12.578 Å, c = 17.795 Å, β = 92.98 °
Ti ×4 at 0.7047 0.1334 0.2480; neighbours 6 O at 1.89–1.96 Å
Pb ×4 at 0.0514 0.2553 0.5125; neighbours 9 O at 2.59–2.86 Å
S ×4 at 0.7884 0.0193 0.4062; neighbours 4 O at 1.42–1.61 Å
S ×4 at 0.5543 0.2005 0.4105; neighbours 4 O at 1.41–1.62 Å
S ×4 at 0.7978 0.0018 0.1002; neighbours 4 O at 1.42–1.61 Å
S ×4 at 0.3996 0.0482 0.1214; neighbours 4 O at 1.41–1.63 Å
S ×4 at 0.0762 0.2686 0.2289; neighbours 4 O at 1.40–1.62 Å
S ×4 at 0.7461 0.3609 0.1598; neighbours 4 O at 1.41–1.62 Å
O ×4 at 0.7023 0.2638 0.4456; neighbours 1 S at 1.42 Å, 1 Pb at 2.65 Å
O ×4 at 0.7653 0.9132 0.4315; neighbours 1 S at 1.42 Å, 1 Pb at 2.64 Å
O ×4 at 0.7646 0.0248 0.3225; neighbours 1 S at 1.49 Å, 1 Ti at 1.93 Å
O ×4 at 0.3624 0.2140 0.4309; neighbours 1 S at 1.41 Å, 1 Pb at 2.72 Å
O ×4 at 0.5695 0.2002 0.3271; neighbours 1 S at 1.49 Å, 1 Ti at 1.93 Å
O ×4 at 0.5982 0.0774 0.4331; neighbours 2 S at 1.61–1.62 Å
O ×4 at 0.9517 0.0789 0.4334; neighbours 1 S at 1.43 Å, 1 Pb at 2.70 Å
O ×4 at 0.8333 0.0401 0.1789; neighbours 1 S at 1.49 Å, 1 Ti at 1.95 Å
O ×4 at 0.4748 0.0842 0.1982; neighbours 1 S at 1.51 Å, 1 Ti at 1.89 Å
O ×4 at 0.5725 0.9712 0.0962; neighbours 2 S at 1.61 Å
O ×4 at 0.8263 0.0853 0.0477; neighbours 1 S at 1.43 Å, 1 Pb at 2.64 Å